== Given ==
/*
Bond strengths, computed (gas phase, 298.15 K, from a machine-learned potential, ±0.02 eV):

**CCC1CCC(CC(=O)O)C1=O**

| bond | radicals formed | bond dissociation enthalpy (eV) |
| --- | --- | --- |
| O-H | CCC1CCC(CC([O])=O)C1=O + [H] | 4.798 |
| C-O | CCC1CCC(C[C]=O)C1=O + [OH] | 4.773 |
| C-H | [CH2]CC1CCC(CC(=O)O)C1=O + [H] | 4.393 |
| C-H | CCC1C[CH]C(CC(=O)O)C1=O + [H] | 4.328 |
| C-H | CCC1[CH]CC(CC(=O)O)C1=O + [H] | 4.288 |
| C-H | C[CH]C1CCC(CC(=O)O)C1=O + [H] | 4.266 |
| C-H | CCC1CCC([CH]C(=O)O)C1=O + [H] | 4.124 |
| C-C | [CH2]C1CCC(CC)C1=O + O=[C]O | 4.083 |
| C-C | [CH3] + [CH2]C1CCC(CC(=O)O)C1=O | 3.890 |
| C-H | CCC1CC[C](CC(=O)O)C1=O + [H] | 3.867 |
| C-H | CC[C]1CCC(CC(=O)O)C1=O + [H] | 3.816 |
| C-C | [CH2]C + O=C(O)CC1CC[CH]C1=O | 3.511 |
| C-C | CCC1CC[CH]C1=O + [CH2]C(=O)O | 3.425 |

**C=Cc1cnc(C)c(S(=O)(=O)CC#N)c1N(C)C**

| bond | radicals formed | bond dissociation enthalpy (eV) |
| --- | --- | --- |
| C-C | [CH2]S(=O)(=O)c1c(C)ncc(C=C)c1N(C)C + [C]#N | 5.081 |
| C-C | [CH]=C + Cc1nc[c]c(N(C)C)c1S(=O)(=O)CC#N | 4.910 |
| C-H | [CH]=Cc1cnc(C)c(S(=O)(=O)CC#N)c1N(C)C + [H] | 4.844 |
| C-H | C=Cc1[c]nc(C)c(S(=O)(=O)CC#N)c1N(C)C + [H] | 4.601 |
| C-H | C=[C]c1cnc(C)c(S(=O)(=O)CC#N)c1N(C)C + [H] | 4.415 |
| C-C | C=Cc1cn[c]c(S(=O)(=O)CC#N)c1N(C)C + [CH3] | 4.314 |
| C-H | C=Cc1cnc(C)c(S(=O)(=O)[CH]C#N)c1N(C)C + [H] | 4.034 |
| C-H | [CH2]c1ncc(C=C)c(N(C)C)c1S(=O)(=O)CC#N + [H] | 3.955 |
| C-H | [CH2]N(C)c1c(C=C)cnc(C)c1S(=O)(=O)CC#N + [H] | 3.940 |
| C-N | C=Cc1[c]c(S(=O)(=O)CC#N)c(C)nc1 + C[N]C | 3.888 |
| C-S | C=Cc1cnc(C)[c]c1N(C)C + N#CC[S](=O)=O | 3.306 |
| C-N | C=Cc1cnc(C)c(S(=O)(=O)CC#N)c1[N]C + [CH3] | 3.152 |
| C-S | C=Cc1cnc(C)c([S](=O)=O)c1N(C)C + [CH2]C#N | 2.471 |

**COC(=O)C1C=C(c2ccco2)C1**

| bond | radicals formed | bond dissociation enthalpy (eV) |
| --- | --- | --- |
| C-C | COC(=O)C1C=[C]C1 + [c]1ccco1 | 5.640 |
| C-H | COC(=O)C1C=C(c2[c]cco2)C1 + [H] | 5.214 |
| C-H | COC(=O)C1C=C(c2c[c]co2)C1 + [H] | 5.206 |
| C-H | COC(=O)C1C=C(c2cc[c]o2)C1 + [H] | 5.194 |
| C-H | COC(=O)C1[C]=C(c2ccco2)C1 + [H] | 4.935 |
| C-O | C[O] + O=[C]C1C=C(c2ccco2)C1 | 4.333 |
| C-H | [CH2]OC(=O)C1C=C(c2ccco2)C1 + [H] | 4.309 |
| C-H | COC(=O)C1[CH]C(c2ccco2)=C1 + [H] | 4.062 |
| C-O | [CH3] + [O]C(=O)C1C=C(c2ccco2)C1 | 3.794 |
| C-H | COC(=O)[C]1C=C(c2ccco2)C1 + [H] | 3.501 |
| C-C | CO[C]=O + [CH]1C=C(c2ccco2)C1 | 3.405 |

-----

## Bond lengths and angles (calculated, isolated molecules, atoms numbered as in the SMILES, hydrogens last)

### CC(C)/C=C/Cc1ccc(C#N)cc1

bond     length (Å)
C1-C2    1.528
C2-C3    1.527
C2-C4    1.498
C4=C5    1.333
C5-C6    1.500
C6-C7    1.510
C7:C8    1.393
C8:C9    1.389
C9:C10   1.394
C10-C11  1.434
C11#N12  1.158
C10:C13  1.398
C13:C14  1.385
C14:C7   1.397

angle        value (degrees)
C1-C2-C3     110.5
C1-C2-C4     110.2
C3-C2-C4     110.6
C2-C4-C5     125.2
C4-C5-C6     124.2
C5-C6-C7     112.1
C6-C7-C8     121.3
C6-C7-C14    120.0
C8-C7-C14    118.8
C7-C8-C9     121.0
C8-C9-C10    119.6
C9-C10-C11   120.0
C9-C10-C13   120.0
C11-C10-C13  120.0

### C=CC[C@@H](O)/C=C/C(=O)B(O)O

bond     length (Å)
C1=C2    1.332
C2-C3    1.496
C3-C4    1.529
C4-O5    1.415
C4-C6    1.496
C6=C7    1.337
C7-C8    1.479
C8=O9    1.230
C8-B10   1.605
B10-O11  1.354
B10-O12  1.350

angle        value (degrees)
C1-C2-C3     124.4
C2-C3-C4     112.7
C3-C4-O5     106.4
C3-C4-C6     111.3
O5-C4-C6     113.3
C4-C6-C7     125.0
C6-C7-C8     121.1
C7-C8-O9     122.2
C7-C8-B10    121.4
O9-C8-B10    116.4
*/

== Exercise ==
Keep only the lines above with "CCC1C".

== Solution ==
**CCC1CCC(CC(=O)O)C1=O**
| O-H | CCC1CCC(CC([O])=O)C1=O + [H] | 4.798 |
| C-O | CCC1CCC(C[C]=O)C1=O + [OH] | 4.773 |
| C-H | CCC1C[CH]C(CC(=O)O)C1=O + [H] | 4.328 |
| C-H | CCC1CCC([CH]C(=O)O)C1=O + [H] | 4.124 |
| C-H | CCC1CC[C](CC(=O)O)C1=O + [H] | 3.867 |
| C-C | CCC1CC[CH]C1=O + [CH2]C(=O)O | 3.425 |

Buying a home is usually the largest purchase a person will make in their lifetime, and along with that can come a lot of stress. There can be so many unknown factors and things to take into consideration, and when mistakes can cost thousands of dollars, you want to be sure to take the time to educate yourself as much as possible.
Before you dive into the homebuying process, consider these insider secrets:
1. There may be grants and special loans available to help you buy a home.
A lot of people think you have to have a 20% downpayment saved up to be able to even think about buying a home, but that’s not always the case. Depending on your situation, there may be special loans available, grants to help you with the down payment, programs offered by your employer and much more. Talking with your real estate agent and a knowledgeable lender (and doing some online research of your own) will show you some of the financing options that may be available. Be careful, though: Many real estate finance-related websites will ask you for personal information up front, and you never want to start signing up for things before you really know what you’re getting into.
2. There can be a lot of surprise costs included in buying and owning a home.
In addition to your down payment and closing costs due when you first buy your home, there can be some hidden costs on top of your monthly mortgage. How much are your property taxes? Do you have any HOA dues? What will utilities run you each month? Does your new home need any upfront maintenance or any ongoing maintenance or upgrades? Be sure to budget for all of these items — they can add up fast.
3. Location can have a huge impact on your life.
The location of your potential new home can count for more than you might initially imagine. First, there are the financial implications to consider: How easy will it be to resell your home in the future? What is the local real estate market like? How did the neighborhood do in the last economic crisis, and has it recovered?
Then, there are the more personal aspects of location to consider: How long does it actually take you to get to work? (It doesn’t hurt to try out your commute at the time of day you actually go to and from work. This can be a dealbreaker.) If you have kids in school, do you like the local schools? Have you visited them in person? Is living just a few minutes from family important to you? You might have found the perfect house but it complicates other areas of your life, it may not be the right fit. Take the time to really weigh your priorities and explore the neighborhood.
-Insider Secrets To Buying A Home